**Material**
<<<
**Enthalpies of isomers of C10H9F3 (calculated, gas phase, 298.15 K, from a machine-learned potential, ±0.2 kcal/mol)**

isomer: enthalpy above the lowest of these (kcal/mol)
- Cc1ccc(/C=C/C(F)(F)F)cc1: 0.0
- Cc1ccc(/C=C\C(F)(F)F)cc1: 4.2
>>>

**Request**
Which lines further up have "mol" in them? List them unchanged.

**Reply**
**Enthalpies of isomers of C10H9F3 (calculated, gas phase, 298.15 K, from a machine-learned potential, ±0.2 kcal/mol)**
isomer: enthalpy above the lowest of these (kcal/mol)

Screened out
Children have access to smartphones and tablets like never before but concerns remain about the negative impact screens may have on their problem-solving, personal-social skills and other key developments. And these concerns are supported by many research studies which highlight the following issues surrounding excessive screen time:

Development may be stunted
Babies and children grow and develop by interacting with the world around them. Screen time can limit that key engagement, meaning many young children can end up with limited language and communication skills. One study found that children at 24 months and 36 months old had poor social, cognitive, and behavioural development if they spent a lot of time interacting with screen media.
Children may learn less
Many parents allow children to watch educational videos or TV shows on a TV, tablet or mobile phone because they feel this may help with development. But research has shown it may not actually be a positive. Studies suggest that, while babies as young as six months old will engage with content on a screen, they don’t begin to understand it until they’re about two years old. Children under two will learn less from a video than from a real-life interaction with someone. Young children who watch a lot of TV– whether it’s educational content or not – perform worse on reading tests later on.
Quality of sleep can be affected
It’s well-known that the blue light from digital devices can affect our sleep. This type of light reduces melatonin, the hormone that tells us it’s time to get sleepy. One study showed that one-year-olds spend 28 fewer minutes asleep after looking at screens late in the evening.
Poor attention span
Since your smartphone became glued to your hand, have you had problems concentrating? Do you find that you don’t have much of an attention span? That’s because the instant gratification we get from our devices limits our focus and attention spans. And with children, the impact can be wide reaching. If you’re reading your child a bedtime story, for example, they have time to process the words and pictures. But if they’re watching a video, they won’t have time to fully digest the information. And that instant gratification means that, during periods of no screentime, your children’s impulse control can go out of the window.
With this in mind, Cath Kidston has provided tips on how you can help your children to use screens in a positive way.
The World Health Organisation recommends no exposure to screens at all for children under two, apart from video-calling family members. For children aged two to four, no more than an hour a day is recommended.
From two upwards, it’s important to continue to limit your child’s screen time, and as they get into their pre-teen and teenage years, be sure to have dedicated screen-free times like enjoying dinner together.
It’s also important to engage your children in activities that go beyond digital devices, including:
- Day trips out to explore the countryside as a family.
- Regular visits to see family members and friends so they have something to look forward to
- Home activities like arts and crafts, board games, and baking.
- Time spent reading together – this can be when you’re reading them their bedtime story, or a designated hour after school where you read a book of their choice